So I disappeared for a full week, right in the middle of what should have been a busy writing schedule, and I have to claim some “personal days” to cover the time we missed here at the blog – but it won’t be time entirely wasted.
Instead, I’m going to jump into my own personal life for today’s story, and I’m going to do it so that we can stimulate some thinking about where we really need to go to if we ever hope to make some sense out of the crazy way we deliver health care in this country.
Since this appears to be the weekend that a lot of decisions are either going to be made about the future of our “social safety net”…or they wont; we’re entirely unsure…let’s talk about how it actually works for a lot of us – and how it could work a lot better.
-- a table of results --
Relaxed molecules: calculated positions (Å); atoms in the order of the SMILES, hydrogens last

C=C(CO/C=C\O)c1ccc(Cl)cc1

Bonds of each atom but hydrogen, with their lengths:
C1: C2 1.338, H15 1.081, H16 1.080
C2: C1 1.338, C3 1.505, C8 1.478
C3: C2 1.505, O4 1.423, H17 1.089, H18 1.094
O4: C3 1.423, C5 1.378
C5: O4 1.378, C6 1.332, H19 1.081
C6: C5 1.332, O7 1.355, H20 1.078
O7: C6 1.355, H21 0.965
C8: C2 1.478, C9 1.396, C14 1.398
C9: C8 1.396, C10 1.389, H22 1.080
C10: C9 1.389, C11 1.388, H23 1.079
C11: C10 1.388, Cl12 1.730, C13 1.389
Cl12: C11 1.730
C13: C11 1.389, C14 1.389, H24 1.079
C14: C8 1.398, C13 1.389, H25 1.081

Double bonds: C1=C2, C5=C6
Aromatic bonds: C8:C9, C8:C14, C9:C10, C10:C11, C11:C13, C13:C14

Angles: C1–C2–C3 120°, C1–C2–C8 122°, C3–C2–C8 117°, C2–C3–O4 112°, C3–O4–C5 113°, O4–C5–C6 119°, C5–C6–O7 124°, C2–C8–C9 121°, C2–C8–C14 121°, C9–C8–C14 118°, C8–C9–C10 121°, C9–C10–C11 119°, C10–C11–Cl12 120°, C10–C11–C13 121°, Cl12–C11–C13 119°, C11–C13–C14 119°, C8–C14–C13 121°

atom x y z
C1 0.182 2.670 -0.448
C2 0.381 1.511 0.191
C3 0.330 1.454 1.694
O4 -0.447 0.362 2.171
C5 -1.780 0.456 1.834
C6 -2.388 -0.588 1.273
O7 -1.768 -1.745 0.936
C8 0.663 0.248 -0.524
C9 0.072 -0.017 -1.761
C10 0.324 -1.202 -2.440
C11 1.170 -2.142 -1.869
Cl12 1.480 -3.627 -2.700
C13 1.763 -1.914 -0.634
C14 1.500 -0.724 0.033
H15 -0.066 3.568 0.100
H16 0.281 2.752 -1.520
H17 1.323 1.303 2.116
H18 -0.065 2.397 2.083
H19 -2.299 1.371 2.084
H20 -3.446 -0.585 1.065
H21 -0.824 -1.622 1.095
H22 -0.616 0.700 -2.185
H23 -0.145 -1.407 -3.390
H24 2.416 -2.658 -0.204
H25 1.959 -0.557 0.997

C=CO[C@H](C=C)/C=C\Cl

Bonds of each atom but hydrogen, with their lengths:
C1: C2 1.334, H10 1.078, H11 1.078
C2: C1 1.334, O3 1.358, H12 1.079
O3: C2 1.358, C4 1.429
C4: O3 1.429, C5 1.497, C7 1.501, H13 1.092
C5: C4 1.497, C6 1.329, H14 1.083
C6: C5 1.329, H15 1.080, H16 1.083
C7: C4 1.501, C8 1.327, H17 1.083
C8: C7 1.327, Cl9 1.728, H18 1.077
Cl9: C8 1.728

Double bonds: C1=C2, C5=C6, C7=C8

Angles: C1–C2–O3 128°, C2–O3–C4 117°, O3–C4–C5 106°, O3–C4–C7 110°, C5–C4–C7 110°, C4–C5–C6 123°, C4–C7–C8 126°, C7–C8–Cl9 123°

atom x y z
C1 -0.376 -2.156 -1.285
C2 0.159 -1.129 -1.947
O3 0.391 0.131 -1.498
C4 0.020 0.411 -0.147
C5 0.013 1.902 -0.010
C6 -1.015 2.579 0.492
C7 1.020 -0.196 0.794
C8 0.750 -0.843 1.921
Cl9 -0.856 -1.145 2.484
H10 -0.688 -2.113 -0.254
H11 -0.502 -3.087 -1.814
H12 0.470 -1.215 -2.977
H13 -0.980 0.019 0.050
H14 0.918 2.408 -0.324
H15 -0.979 3.653 0.604
H16 -1.920 2.074 0.806
H17 2.062 -0.060 0.532
H18 1.510 -1.236 2.575
-- end --
But the worst part of the Industrial Revolution – and the part that has never been documented – is what happened to the role of managers. The owners of factories realized they needed a layer of insulation between themselves and the people they were exploiting. They needed the type of people who were incapable of understanding the workers’ pleas for common sense, decency, and safe working conditions. The owners wisely chose managers for these roles.
–Scott Adams, from the book “Dogbert’s Top Secret Management Handbook”
So as most of you know, I am a blogger, and that means, for better or worse, that this is how I’m trying to make a living – and as a result I, along with about 50,000,000 other Americans, find myself on the DGS Health Plan (never heard of DGS? It’s the “Don’t Get Sick” Health Plan).
So what do I do? The same as a lot of you: I don’t get sick.
And up ‘til now, it’s worked out surprisingly well, even though I weigh more than I should and I have a coke addiction that can see me consuming as much as 2 liters in a single day…but by last Friday I had one of those tooth twinges building up that you know is not going to end up well.
By Friday night things were getting bad enough that I had to tell The Girlfriend that we were very likely to be going to an Emergency Room, if not that night, certainly by morning – unless things cleared up on their own, which, if you’re an optimist, could happen.
So much for optimism.
Midday Saturday we’re in downtown Seattle and I’m waiting in line to be seen by an intake clerk, then a triage nurse, and then a financial counselor, because there’s no way I can really take on a big medical bill.
I’m lucky that Washington State has a “Charity Care Law”; that law requires Washington’s hospitals to accept all comers at the Emergency Room, regardless of ability to pay – and there’s been a considerable increase in demand over the past four years.
(The Department of Health reports that $591 million in such care was provided in ’07, and in the last year for which numbers are available, ’09, the same cost had run up to $846 million; that’s a 43% jump in just two years. The odds are pretty good that the ’10 and ’11 numbers will also show an increase that’s well above the rate of inflation.)
Anyway, after that they showed me to a sort of mini-Emergency Room facility, I was examined by a Medical Student and his Instructor, and they decided that maybe a CAT scan would be a good idea, just to determine exactly how badly and how widespread this infection might be.
I rode the ride, an assessment was made, and it time to offer up my various elbows to my Medical Student, which left me with a couple of bruises that are still healing, and him with a couple of experience points.
More assessment followed the return of the lab results; as a result I was given a prescription of a rather unpleasant antibiotic that I’ll be taking for a few more days, but all in all, for me, things worked out pretty well.
That said…imagine if I lived in Canada.
First thing, I waited longer than I should have with this infection, and if I had a General Practitioner with whom I had an ongoing relationship, I would have gone there at least a day sooner.
That delay imposed a few costs: I had that CAT scan, took up ER time and a mini-ER suite; instead I could have made an office visit, and probably walked out with a prescription for the same antibiotic with a quick exam or just a blood test.
There is no financial counselor in Canadian healthcare – instead, you present your Provincial insurance card, and that’s that. For those not aware, Canadian healthcare, for the most part, works like American care, except there’s only one insurance company, and that’s each Province; they also collect taxes to fund the services.
That means providers only deal with one insurer, and all of that cuts a lot of administrative expenses out of the system. It also means patients never have to worry about whether their provider will be “in the network”.
(Fun Fact: bankruptcy is now a big part of the American medical system. In 1981 8% of bankruptcies were related to medical costs, but by 2007 that number appears to have grown to 62%, all this according to the Journal of the American Medical Association. Three-quarters of that 62% had medical insurance.
Canada does not have a medical bankruptcy problem of statistical significance.)
When you add all this together, it begins to explain how it’s possible that Canada can insure all their people for about 11% of their 2009 Gross Domestic Product (GDP) when we pay about 17% of GDP and still leave a huge portion of the population either completely uninsured or unable to pay for care even if they have insurance, due to what won’t be covered when the bill comes in at the end of the month.
(Fun Fact #2: Sweden, Switzerland, France, Germany, Iceland – in fact, any country that you can name on the face of the Earth – pays less than we do for their health care.
When it comes to the cost of health care, the USA is #1.)
So it’s not all skittles and beer, up there in Canada. You might have to wait a while to get some types of care, and it appears that there’s an element of “rationing by waiting period”, which is a constant source of complaints up there. (The counterargument is that rationing of some sort is required in any medical insurance scheme; otherwise, you’ll have folks at the doctor’s for no reason at all, and that’ll quickly drive a system broke.)
There are co-pays, for some services, and no coverage for others, depending on your Province, (nonemergency dental and vision are often not covered) and that can lead to some out-of-pocket, but for the most part taxes cover the bills.
And just as we in the USA are struggling to pay for medical care, so is everyone else: controlling medical costs are hard, for a variety of reasons, including the cost of paying medical professionals to do work in a dangerous environment that can often be hard to automate.
Dangerous, you say?
In healthcare, back injuries, frequently caused by overexertion, occur at a very high rate. Healthcare industry workers sustain 4.5 times more overexertion injuries than any other type of worker…According to national statistics, six of the top 10 professions at greatest risk for back injury are: nurse’s aides, licensed practical nurses, registered nurses, health aides, radiology technicians, and physical therapists.
So the other reason I’m having this conversation today is because I was having a talk with a very nice gentleman just about 48 hours ago who is a bit more Conservative politically than I, and he wondered how I felt about “Obamacare” (formally known as the Affordable Health Care Act).
I’m not a big fan of that plan, I’m not, and that’s because I’d much rather do something like expand Medicare to everyone, or “go all Canada”; either choice seems simpler and easier and doable at far lower administrative costs than any plan that relies on private insurers, as the Affordable Health Care Act does.
So there you go: that’s how I spent the weekend, and a couple of days after to boot, and if we were living in Canada I could have had the same problem, but it would have cost the healthcare system a whole lot less money – and when everyone gathered at the White House today, I wish that’s what they had been talking about.
…but you multiply this by a few million, year after year, and you can see what “bending the cost curve” actually means.
Good point, except that outpatient drugs are not covered by the Canadian System. See
Okay, I lived in Canada. Here’s what would have happened in a largish city the size of Seattle. I’ll use my old stomping ground of Montreal as an example for what would have happened.
You would have waited for one or two hours at a CLSC, a community health center. You would have been examined, and it would have determined that yes you need a CAT scan. Of course, they don’t have those machines there. It would be an older one, too — the typical MRI or CAT machines in Canada is ten years behind American technology.
You would then have gone to a private place to pay through the nose for this, more than you would in the US. Or, you would have received an appointment a month or two down the road for the scan at a medical facility. Hang on till then. In the event of an emergency, you could go to a hotel emergency room, and if it were an urban place on a weekend, waited 24-48 hours to be seen.
The German and Dutch models speak well for deeper government provision of health care. I lived the Canadian model for six years and never want to go there again. Earlier this year, a provincial health minister in Canada was forced to resign after he flew to the United States to seek treatment for an issue.
…i’m having trouble with the “comment reply” feature tonight…so i’ll do it the old-fashioned way.
@daves: you do correctly note that canadians have to pay for outpatient drugs; the counter to that is they buy those drugs in a price-regulated environment, which takes quite a bit of the sting out of the thing relative to the us drug consumer’s experience. (for the record, my pharmacy cost on this one was about $15.)
@sabutai: my larger point here is that if i had access to a primary care provider in the first place than i would have been at the doctor sooner than i was, and that would have been at a point when a cat scan would not have been required.
lots of care here costs more than in canada because we often initiate care at a later point in the disease process, especially if you’re one of the uninsured, and that’s true for everything from those annoying toothaches to cancer and cardiac disease; the savings would be enormous if we had a different system, as everyone else’s experience worldwide demonstrates.
as to particular systems: germany and the netherlands do well, as does switzerland, sweden, norway, and finland; japan operates a system that seems to me to be too administratively complex, but the quality of care is superb, and it’s hard to argue with results…until the bill comes in to the diet every year, i suppose.
by the way, consider this, regarding wait times in the usa:
you might be looking for a “workaround” to the shortage of general practitioners in this country.
one option would be to allow more patients to “self-refer” to specialists, but over time that might really turn out to be a “be careful what you wish for…” answer as the cost of specialist visits is generally higher than gp visits.
the potential workaround there? a two-tier system that pays less for self-referred visits…but you can already see how that could create its own set of problems and counterincentives…and that’s why designing these kinds of systems is very, very hard.